'''
Crystal structures (calculated, machine-learned potential, ±0.05 eV/atom)

ZrNi2Si2
Space group I4/mmm (No. 139), 10 atoms in the conventional cell
Cell: a = 3.746 Å, c = 9.674 Å
Zr ×2 at 0.0000 0.0000 0.0000; neighbours 8 Si at 2.89 Å, 8 Ni at 3.06 Å, 4 Zr at 3.75 Å
Si ×4 at 0.5000 0.5000 0.1194; neighbours 4 Ni at 2.26 Å, 1 Si at 2.31 Å, 4 Zr at 2.89 Å
Ni ×4 at 0.0000 0.5000 0.2500; neighbours 4 Si at 2.26 Å, 4 Ni at 2.65 Å, 4 Zr at 3.06 Å
Volume 67.9 Å³ per formula unit, formation energy -0.825 eV/atom
Same arrangement of atoms: LuCr2Si2, NdAg2Ge2, NpCr2Si2, CaZn2Ge2

SmNi3
Space group R-3m (No. 166), 36 atoms in the conventional cell
Cell: a = 4.975 Å, c = 24.447 Å
Sm ×6 at 0.6667 0.3333 0.1943; neighbours 12 Ni at 2.86–3.11 Å, 4 Sm at 3.17–3.40 Å
Sm ×3 at 0.0000 0.0000 0.0000; neighbours 18 Ni at 2.87–3.19 Å, 2 Sm at 3.40 Å
Ni ×18 at 0.6666 0.8333 0.2518; neighbours 7 Ni at 2.45–2.53 Å, 5 Sm at 2.86–3.19 Å
Ni ×6 at 0.6667 0.3333 0.0005; neighbours 9 Ni at 2.45–2.87 Å, 3 Sm at 2.87 Å
Ni ×3 at 0.3333 0.6667 0.1667; neighbours 6 Ni at 2.53 Å, 6 Sm at 2.95 Å
Volume 58.2 Å³ per formula unit, formation energy -0.370 eV/atom
Same arrangement of atoms: YFe3, YCo3, TmCo3, SmCo3

Sm2Ni7
Space group R-3m (No. 166), 54 atoms in the conventional cell
Cell: a = 4.951 Å, c = 36.258 Å
Sm ×6 at 0.0000 0.0000 0.9494; neighbours 18 Ni at 2.86–3.26 Å, 2 Sm at 3.50–3.67 Å
Sm ×6 at 0.0000 0.0000 0.8529; neighbours 12 Ni at 2.83–3.14 Å, 4 Sm at 3.19–3.50 Å
Ni ×3 at 0.6667 0.3333 0.8333; neighbours 6 Ni at 2.53 Å, 6 Sm at 2.95 Å
Ni ×6 at 0.0000 0.0000 0.7217; neighbours 9 Ni at 2.43–2.86 Å, 3 Sm at 2.86 Å
Ni ×6 at 0.6667 0.3333 0.9454; neighbours 9 Ni at 2.44–2.86 Å, 3 Sm at 2.86 Å
Ni ×9 at 0.8333 0.6667 0.6667; neighbours 8 Ni at 2.44–2.48 Å, 4 Sm at 3.08 Å
Ni ×18 at 0.0002 0.5001 0.8908; neighbours 7 Ni at 2.43–2.53 Å, 5 Sm at 2.83–3.26 Å
Volume 128.3 Å³ per formula unit, formation energy -0.348 eV/atom
Same arrangement of atoms: Ce2Ir7, La2Ir7, Sm2Co7, Nd2Co7

Sm2Ni7
Space group P6_3/mmc (No. 194), 36 atoms in the conventional cell
Cell: a = 4.951 Å, c = 24.175 Å
Sm ×4 at 0.3333 0.6667 0.4707; neighbours 12 Ni at 2.83–3.14 Å, 4 Sm at 3.19–3.50 Å
Sm ×4 at 0.3333 0.6667 0.3260; neighbours 18 Ni at 2.86–3.26 Å, 2 Sm at 3.50–3.68 Å
Ni ×2 at 0.0000 0.0000 0.5000; neighbours 6 Ni at 2.53 Å, 6 Sm at 2.94 Å
Ni ×6 at 0.8331 0.1669 0.2500; neighbours 8 Ni at 2.44–2.48 Å, 4 Sm at 3.08 Å
Ni ×12 at 0.8332 0.1668 0.4139; neighbours 7 Ni at 2.43–2.53 Å, 5 Sm at 2.83–3.26 Å
Ni ×4 at 0.0000 0.0000 0.3320; neighbours 9 Ni at 2.44–2.86 Å, 3 Sm at 2.86 Å
Ni ×4 at 0.3333 0.6667 0.6675; neighbours 9 Ni at 2.43–2.86 Å, 3 Sm at 2.86 Å
Volume 128.3 Å³ per formula unit, formation energy -0.348 eV/atom
Same arrangement of atoms: Th2Fe7, Sm2Co7, Y2Ni7, Er2Ni7

---

Crystal structures (±1.2 kcal/mol per atom)

### Sm3Ni
Space group Pnma (No. 62), 16 atoms in the conventional cell
Cell: a = 6.992 Å, b = 9.674 Å, c = 6.300 Å
Sm ×8 at 0.6777 0.0644 0.8277; neighbours 3 Ni at 2.80–3.41 Å, 11 Sm at 3.53–3.92 Å
Sm ×4 at 0.5335 0.2500 0.3575; neighbours 3 Ni at 2.78–3.80 Å, 12 Sm at 3.58–3.92 Å
Ni ×4 at 0.8863 0.2500 0.5626; neighbours 9 Sm at 2.78–3.80 Å
Volume 106.5 Å³ per formula unit, formation energy -18 kcal/mol

### SmNi5
Space group P6/mmm (No. 191), 6 atoms in the conventional cell
Cell: a = 4.898 Å, c = 3.943 Å
Sm ×1 at 0.0000 0.0000 0.0000; neighbours 18 Ni at 2.83–3.14 Å, 8 Sm at 3.94–4.90 Å
Ni ×2 at 0.3333 0.6667 0.0000; neighbours 9 Ni at 2.43–2.83 Å, 3 Sm at 2.83 Å
'''

Copy the lines above exactly.

Crystal structures (calculated, machine-learned potential, ±0.05 eV/atom)

ZrNi2Si2
Space group I4/mmm (No. 139), 10 atoms in the conventional cell
Cell: a = 3.746 Å, c = 9.674 Å
Zr ×2 at 0.0000 0.0000 0.0000; neighbours 8 Si at 2.89 Å, 8 Ni at 3.06 Å, 4 Zr at 3.75 Å
Si ×4 at 0.5000 0.5000 0.1194; neighbours 4 Ni at 2.26 Å, 1 Si at 2.31 Å, 4 Zr at 2.89 Å
Ni ×4 at 0.0000 0.5000 0.2500; neighbours 4 Si at 2.26 Å, 4 Ni at 2.65 Å, 4 Zr at 3.06 Å
Volume 67.9 Å³ per formula unit, formation energy -0.825 eV/atom
Same arrangement of atoms: LuCr2Si2, NdAg2Ge2, NpCr2Si2, CaZn2Ge2

SmNi3
Space group R-3m (No. 166), 36 atoms in the conventional cell
Cell: a = 4.975 Å, c = 24.447 Å
Sm ×6 at 0.6667 0.3333 0.1943; neighbours 12 Ni at 2.86–3.11 Å, 4 Sm at 3.17–3.40 Å
Sm ×3 at 0.0000 0.0000 0.0000; neighbours 18 Ni at 2.87–3.19 Å, 2 Sm at 3.40 Å
Ni ×18 at 0.6666 0.8333 0.2518; neighbours 7 Ni at 2.45–2.53 Å, 5 Sm at 2.86–3.19 Å
Ni ×6 at 0.6667 0.3333 0.0005; neighbours 9 Ni at 2.45–2.87 Å, 3 Sm at 2.87 Å
Ni ×3 at 0.3333 0.6667 0.1667; neighbours 6 Ni at 2.53 Å, 6 Sm at 2.95 Å
Volume 58.2 Å³ per formula unit, formation energy -0.370 eV/atom
Same arrangement of atoms: YFe3, YCo3, TmCo3, SmCo3

Sm2Ni7
Space group R-3m (No. 166), 54 atoms in the conventional cell
Cell: a = 4.951 Å, c = 36.258 Å
Sm ×6 at 0.0000 0.0000 0.9494; neighbours 18 Ni at 2.86–3.26 Å, 2 Sm at 3.50–3.67 Å
Sm ×6 at 0.0000 0.0000 0.8529; neighbours 12 Ni at 2.83–3.14 Å, 4 Sm at 3.19–3.50 Å
Ni ×3 at 0.6667 0.3333 0.8333; neighbours 6 Ni at 2.53 Å, 6 Sm at 2.95 Å
Ni ×6 at 0.0000 0.0000 0.7217; neighbours 9 Ni at 2.43–2.86 Å, 3 Sm at 2.86 Å
Ni ×6 at 0.6667 0.3333 0.9454; neighbours 9 Ni at 2.44–2.86 Å, 3 Sm at 2.86 Å
Ni ×9 at 0.8333 0.6667 0.6667; neighbours 8 Ni at 2.44–2.48 Å, 4 Sm at 3.08 Å
Ni ×18 at 0.0002 0.5001 0.8908; neighbours 7 Ni at 2.43–2.53 Å, 5 Sm at 2.83–3.26 Å
Volume 128.3 Å³ per formula unit, formation energy -0.348 eV/atom
Same arrangement of atoms: Ce2Ir7, La2Ir7, Sm2Co7, Nd2Co7

Sm2Ni7
Space group P6_3/mmc (No. 194), 36 atoms in the conventional cell
Cell: a = 4.951 Å, c = 24.175 Å
Sm ×4 at 0.3333 0.6667 0.4707; neighbours 12 Ni at 2.83–3.14 Å, 4 Sm at 3.19–3.50 Å
Sm ×4 at 0.3333 0.6667 0.3260; neighbours 18 Ni at 2.86–3.26 Å, 2 Sm at 3.50–3.68 Å
Ni ×2 at 0.0000 0.0000 0.5000; neighbours 6 Ni at 2.53 Å, 6 Sm at 2.94 Å
Ni ×6 at 0.8331 0.1669 0.2500; neighbours 8 Ni at 2.44–2.48 Å, 4 Sm at 3.08 Å
Ni ×12 at 0.8332 0.1668 0.4139; neighbours 7 Ni at 2.43–2.53 Å, 5 Sm at 2.83–3.26 Å
Ni ×4 at 0.0000 0.0000 0.3320; neighbours 9 Ni at 2.44–2.86 Å, 3 Sm at 2.86 Å
Ni ×4 at 0.3333 0.6667 0.6675; neighbours 9 Ni at 2.43–2.86 Å, 3 Sm at 2.86 Å
Volume 128.3 Å³ per formula unit, formation energy -0.348 eV/atom
Same arrangement of atoms: Th2Fe7, Sm2Co7, Y2Ni7, Er2Ni7

---

Crystal structures (±1.2 kcal/mol per atom)

### Sm3Ni
Space group Pnma (No. 62), 16 atoms in the conventional cell
Cell: a = 6.992 Å, b = 9.674 Å, c = 6.300 Å
Sm ×8 at 0.6777 0.0644 0.8277; neighbours 3 Ni at 2.80–3.41 Å, 11 Sm at 3.53–3.92 Å
Sm ×4 at 0.5335 0.2500 0.3575; neighbours 3 Ni at 2.78–3.80 Å, 12 Sm at 3.58–3.92 Å
Ni ×4 at 0.8863 0.2500 0.5626; neighbours 9 Sm at 2.78–3.80 Å
Volume 106.5 Å³ per formula unit, formation energy -18 kcal/mol

### SmNi5
Space group P6/mmm (No. 191), 6 atoms in the conventional cell
Cell: a = 4.898 Å, c = 3.943 Å
Sm ×1 at 0.0000 0.0000 0.0000; neighbours 18 Ni at 2.83–3.14 Å, 8 Sm at 3.94–4.90 Å
Ni ×2 at 0.3333 0.6667 0.0000; neighbours 9 Ni at 2.43–2.83 Å, 3 Sm at 2.83 Å